Heats of reaction (computed, gas phase, 298.15 K, from a machine-learned potential, ±3 kJ/mol)

| reaction | type | reaction enthalpy (kJ/mol) |
| --- | --- | --- |
| CC1CCCC(Br)O1 + ammonia (N) -> CC1CCCC(N)O1 + hydrogen bromide (Br) | exchange of bromine for amino | 5.2 |
| CC1CCCC(Br)O1 + hydrogen chloride (Cl) -> CC1CCCC(Cl)O1 + hydrogen bromide (Br) | exchange of bromine for chlorine | 7.6 |
| CC1CCCC(Br)O1 -> CC1CCC=CO1 + hydrogen bromide (Br) | loss of hydrogen bromide | 71.7 |
| CC1CCCC(Br)O1 + chlorine (ClCl) -> ClCC1CCCC(Br)O1 + hydrogen chloride (Cl) | chlorination of a saturated carbon | -113.1 |
| CC1CCCC(C(=O)O)O1 + chlorine (ClCl) -> CC1OC(C(=O)O)CCC1Cl + hydrogen chloride (Cl) | chlorination of a saturated carbon | -123.6 |
| CC1CCCC(C(=O)O)O1 + chlorine (ClCl) -> O=C(O)C1CCCC(CCl)O1 + hydrogen chloride (Cl) | chlorination of a saturated carbon | -111.9 |
| CC1CCCC(C(=O)O)O1 -> CC1CCCCO1 + carbon dioxide (O=C=O) | loss of carbon dioxide | -21.9 |
| CC1CCCC(C(=O)O)O1 + methanol (CO) -> COC(=O)C1CCCC(C)O1 + water (O) | esterification with methanol | -11.0 |

Write out the material further up again, unchanged.

Heats of reaction (computed, gas phase, 298.15 K, from a machine-learned potential, ±3 kJ/mol)

| reaction | type | reaction enthalpy (kJ/mol) |
| --- | --- | --- |
| CC1CCCC(Br)O1 + ammonia (N) -> CC1CCCC(N)O1 + hydrogen bromide (Br) | exchange of bromine for amino | 5.2 |
| CC1CCCC(Br)O1 + hydrogen chloride (Cl) -> CC1CCCC(Cl)O1 + hydrogen bromide (Br) | exchange of bromine for chlorine | 7.6 |
| CC1CCCC(Br)O1 -> CC1CCC=CO1 + hydrogen bromide (Br) | loss of hydrogen bromide | 71.7 |
| CC1CCCC(Br)O1 + chlorine (ClCl) -> ClCC1CCCC(Br)O1 + hydrogen chloride (Cl) | chlorination of a saturated carbon | -113.1 |
| CC1CCCC(C(=O)O)O1 + chlorine (ClCl) -> CC1OC(C(=O)O)CCC1Cl + hydrogen chloride (Cl) | chlorination of a saturated carbon | -123.6 |
| CC1CCCC(C(=O)O)O1 + chlorine (ClCl) -> O=C(O)C1CCCC(CCl)O1 + hydrogen chloride (Cl) | chlorination of a saturated carbon | -111.9 |
| CC1CCCC(C(=O)O)O1 -> CC1CCCCO1 + carbon dioxide (O=C=O) | loss of carbon dioxide | -21.9 |
| CC1CCCC(C(=O)O)O1 + methanol (CO) -> COC(=O)C1CCCC(C)O1 + water (O) | esterification with methanol | -11.0 |

The inquiry into discrimination in the Conservative party has published its report. Led by Professor Swaran Singh, a former commissioner of the Equality and Human Rights Commission (EHRC), the inquiry looked into complaints of discrimination made to the party between 2015 and 2020. The 44,000-word report details multiple troubling examples of Islamophobia but ultimately fails to acknowledge key incidents as such.
The catalyst for the Singh report came in 2018 when the Muslim Council of Britain called for an independent inquiry into Islamophobia in the party. The council had compiled a dossier detailing near-weekly incidents involving various party members and was supported in its call by, among others, Baroness Sayeeda Warsi, the former party co-chair. Boris Johnson’s comments about Muslim women who wear the full face veil as looking like “letterboxes” and “bank robbers” merely added fuel to the fire.
It was the unlikely figure of Sajid Javid a year later, however, who gave the call impetus. During a BBC Conservative leadership debate, the then Home Secretary asked his rivals: “Shall we agree, guys? Shall we have an external investigation into Islamophobia?”. All, including Johnson, agreed.
But by the time Johnson was installed as leader and prime minister, he had shifted the focus of the inquiry away from Islamophobia and onto all forms of discrimination. The impact was threefold. First, it distanced the Conservatives from the very reason why an inquiry was deemed necessary: claims of widespread Islamophobia. Second, the party was able to set the parameters of its own inquiry. Finally, by subsuming Islamophobia within a broader topic of interest, the party was not only able to avert an in-depth interrogation of the problem but so too any potentially damning findings.
Hundreds of complaints
Despite Johnsons’s shift, the report says that two-thirds of all discrimination complaints analysed were anti-Muslim. In total, the party’s central database recorded 1,418 complaints between 2015 and 2020. Of these, 727 incidents were of alleged discrimination – of which 496 related to Muslims and Islam. Approximately three quarters of these involved the use of social media.
Of the third of cases that resulted in a sanction, 50% culminated in suspension and 29% expulsion from the party.
The problem, however, is likely to be far bigger than the inquiry found given that it only focused on formal complaints. Doing so is likely to have failed to take into account the regular and routine forms of Islamophobia that take place in everyday life. We know that experiences of hate and discrimination are notoriously under-reported and that Warsi has claimed that Islamophobia is “widespread [in the party] … from the grassroots, all the way up to the top”.
Zac Goldsmith’s mayoral campaign
During the inquiry, Zac Goldsmith’s 2016 London mayoral campaign was investigated. Branded “disgusting” at the time, Goldsmith published a piece in the Mail on Sunday with the headline, “Are we really going to hand the world’s greatest city to a Labour Party that thinks terrorists are its friends?”. Alongside it was a photo of the 7/7 bombings.
Goldsmith went on to paint rival Sadiq Khan as a security risk, claiming he had links with extremists prior to becoming a member of parliament and continued to support Islamic State to the present day. According to the report, only one complaint had been made about Goldsmith’s campaign: it was subsequently dismissed as unsubstantiated.
From speaking to Goldsmith, the report claimed he now “accepts poor judgment in the way his campaign was conducted”. It added that Goldsmith “forcefully denies harbouring anti-Muslim sentiments or using such sentiments for political advantage”. Accordingly, Goldsmith has nothing to be accountable for.
Without wanting to resort to petty “whataboutery”, it is unlikely that “poor judgment” and a “forceful denial” would suffice – and rightly so – as regards other discriminatory phenomena. While there should be no hierarchy of hate or discrimination, again it would seem that Islamophobia does not demand the same level of scrutiny and criticality as other similar phenomena do.
Boris Johnson’s comments
The inquiry also investigated Johnson’s comments about veiled Muslim women. Splitting opinion, the report claimed those who found Johnson’s language to be offensive and in breach of the party’s code of conduct were a minority. During the inquiry, Johnson said:
I do know that offence has been taken at things I’ve said, that people expect a person in my position to get things right, but in journalism you need to use language freely. I am obviously sorry for any offence taken.
Overlooking the fact that Johnson’s comments caused a spike in verbal abuse directed at Muslim women – maybe due to no formal complaints being made – the inquiry weakly chastised the prime minister. Describing his words as “insensitive”, the inquiry reminded him of the need for “measured and appropriate language”. If “insensitive” is now a synonym for “Islamophobic”, then the inquiry was right.
Islamophobia and ambivalence
In some ways, the Singh report is similar to that of the Commission on Race and Ethnic Disparities published in April. While that report claimed no evidence of “institutional racism” in contemporary Britain, the Singh report failed to contemplate even the merest suggestion the Conservative Party was “institutionally Islamophobic”. Given the number of complaints and the senior figures implicated, it was a question that justified being asked. Failing to do so has undoubtedly left the inquiry open to criticism.
Accusations of whitewashing are far from surprising. Islamophobia is politically ambivalent: it can be routinely deployed by political actors for political and personal gain, knowing there will be no recourse or censure whatsoever due to it not being a “vote winner”. In essence, few care.
That same message seems to underlie the Singh report: Islamophobia in the Conservative Party is a problem – but so what? Until it is attributed with the importance it demands and on an equal footing with other discriminatory phenomena, insensitivity and poor judgment will continue to be excuses for being Islamophobic.